'''
## Relaxed crystal structures (computed, ±5 kJ/mol per atom)

### Nd2Ti2O7
Space group Fd-3m (No. 227), 88 atoms in the conventional cell, origin choice 2
Cell: a = 10.241 Å
Nd ×16 at 0.2500 0.5000 0.7500; neighbours 8 O at 2.22–2.54 Å
Ti ×16 at 0.7500 0.5000 0.7500; neighbours 6 O at 1.97 Å
O ×48 at 0.8257 0.1250 0.1250; neighbours 2 Ti at 1.97 Å, 2 Nd at 2.54 Å
O ×8 at 0.3750 0.3750 0.8750; neighbours 4 Nd at 2.22 Å
Volume 134.2 Å³ per formula unit, formation energy -3819 kJ/mol

### ZnVPO5
Space group P-1 (No. 2), 16 atoms in the conventional cell
Cell: a = 5.202 Å, b = 5.446 Å, c = 7.060 Å, α = 107.06 °, β = 107.24 °, γ = 97.46 °
V ×1 at 0.5000 0.5000 0.5000; neighbours 6 O at 1.90–2.10 Å
V ×1 at 0.5000 0.5000 0.0000; neighbours 6 O at 1.91–2.09 Å
Zn ×2 at 0.2408 0.8699 0.2456; neighbours 5 O at 1.89–2.17 Å
P ×2 at 0.8274 0.1251 0.2438; neighbours 4 O at 1.53–1.55 Å
O ×2 at 0.5985 0.4218 0.7530; neighbours 1 Zn at 1.89 Å, 2 V at 1.90 Å
O ×2 at 0.7500 0.2456 0.0709; neighbours 1 P at 1.53 Å, 1 V at 2.09 Å, 1 Zn at 2.15 Å
O ×2 at 0.6300 0.1607 0.3693; neighbours 1 P at 1.54 Å, 1 V at 2.10 Å, 1 Zn at 2.16 Å
O ×2 at 0.8678 0.7667 0.6105; neighbours 1 P at 1.53 Å, 1 V at 2.03 Å, 1 Zn at 2.17 Å
O ×2 at 0.1799 0.1717 0.8540; neighbours 1 P at 1.55 Å, 1 V at 2.04 Å, 1 Zn at 2.05 Å
Volume 88.7 Å³ per formula unit, formation energy -1867 kJ/mol

### CeEu2ZrO6
Space group Fm-3m (No. 225), 40 atoms in the conventional cell
Cell: a = 8.500 Å
Ce ×4 at 0.0000 0.5000 0.5000; neighbours 6 O at 2.19 Å
Eu ×8 at 0.7500 0.2500 0.7500; neighbours 12 O at 3.01 Å
Zr ×4 at 0.5000 0.0000 0.0000; neighbours 6 O at 2.06 Å
O ×24 at 0.7572 0.0000 0.5000; neighbours 1 Zr at 2.06 Å, 1 Ce at 2.19 Å, 4 Eu at 3.01 Å
Volume 153.5 Å³ per formula unit, formation energy -3320 kJ/mol

### TiRuTe
Space group F-43m (No. 216), 12 atoms in the conventional cell
Cell: a = 6.076 Å
Ti ×4 at 0.7500 0.7500 0.2500; neighbours 4 Ru at 2.63 Å, 6 Te at 3.04 Å
Te ×4 at 0.2500 0.7500 0.2500; neighbours 4 Ru at 2.63 Å, 6 Ti at 3.04 Å
Ru ×4 at 0.0000 0.0000 0.0000; neighbours 4 Te at 2.63 Å, 4 Ti at 2.63 Å
Volume 56.1 Å³ per formula unit, formation energy -182 kJ/mol

### C5N4
Space group R3c (No. 161), 54 atoms in the conventional cell
Cell: a = 8.849 Å, c = 11.440 Å
C ×18 at 0.3110 0.4986 0.1236; neighbours 1 N at 1.15 Å, 1 C at 1.48 Å
C ×6 at 0.3333 0.6667 0.2961; neighbours 1 N at 1.15 Å, 1 C at 1.48 Å
C ×6 at 0.3333 0.6667 0.6664; neighbours 4 C at 1.48 Å
N ×18 at 0.2932 0.3673 0.0912; neighbours 1 C at 1.15 Å
N ×6 at 0.3333 0.6667 0.8967; neighbours 1 C at 1.15 Å
Volume 129.3 Å³ per formula unit, formation energy 610 kJ/mol

### BaSc2O4
Space group C2/c (No. 15), 84 atoms in the conventional cell
Cell: a = 9.810 Å, b = 5.776 Å, c = 20.492 Å, β = 90.22 °
Ba ×8 at 0.1652 0.1170 0.6386; neighbours 11 O at 2.65–3.45 Å
Ba ×4 at 0.5000 0.1170 0.7500; neighbours 12 O at 2.70–3.20 Å
Sc ×8 at 0.1642 0.1252 0.9464; neighbours 6 O at 2.08–2.19 Å
Sc ×8 at 0.4972 0.1235 0.5696; neighbours 6 O at 2.02–2.60 Å
Sc ×8 at 0.1683 0.1184 0.8050; neighbours 6 O at 2.01–2.21 Å
O ×8 at 0.3298 0.1577 0.8760; neighbours 3 Sc at 2.04–2.19 Å, 3 Ba at 2.67–3.14 Å
O ×4 at 0.5000 0.5837 0.7500; neighbours 2 Sc at 2.01 Å, 4 Ba at 2.70–3.08 Å
O ×4 at 0.5000 0.5000 0.0000; neighbours 4 Sc at 2.08–2.60 Å, 2 Ba at 3.33 Å
O ×8 at 0.7363 0.8778 0.7488; neighbours 2 Sc at 2.01 Å, 4 Ba at 2.70–2.99 Å
O ×8 at 0.5677 0.8456 0.8762; neighbours 3 Sc at 2.05–2.20 Å, 3 Ba at 2.65–3.09 Å
'''

Starting at the line with "2), 16", write out the rest of the lines further up.

Space group P-1 (No. 2), 16 atoms in the conventional cell
Cell: a = 5.202 Å, b = 5.446 Å, c = 7.060 Å, α = 107.06 °, β = 107.24 °, γ = 97.46 °
V ×1 at 0.5000 0.5000 0.5000; neighbours 6 O at 1.90–2.10 Å
V ×1 at 0.5000 0.5000 0.0000; neighbours 6 O at 1.91–2.09 Å
Zn ×2 at 0.2408 0.8699 0.2456; neighbours 5 O at 1.89–2.17 Å
P ×2 at 0.8274 0.1251 0.2438; neighbours 4 O at 1.53–1.55 Å
O ×2 at 0.5985 0.4218 0.7530; neighbours 1 Zn at 1.89 Å, 2 V at 1.90 Å
O ×2 at 0.7500 0.2456 0.0709; neighbours 1 P at 1.53 Å, 1 V at 2.09 Å, 1 Zn at 2.15 Å
O ×2 at 0.6300 0.1607 0.3693; neighbours 1 P at 1.54 Å, 1 V at 2.10 Å, 1 Zn at 2.16 Å
O ×2 at 0.8678 0.7667 0.6105; neighbours 1 P at 1.53 Å, 1 V at 2.03 Å, 1 Zn at 2.17 Å
O ×2 at 0.1799 0.1717 0.8540; neighbours 1 P at 1.55 Å, 1 V at 2.04 Å, 1 Zn at 2.05 Å
Volume 88.7 Å³ per formula unit, formation energy -1867 kJ/mol

### CeEu2ZrO6
Space group Fm-3m (No. 225), 40 atoms in the conventional cell
Cell: a = 8.500 Å
Ce ×4 at 0.0000 0.5000 0.5000; neighbours 6 O at 2.19 Å
Eu ×8 at 0.7500 0.2500 0.7500; neighbours 12 O at 3.01 Å
Zr ×4 at 0.5000 0.0000 0.0000; neighbours 6 O at 2.06 Å
O ×24 at 0.7572 0.0000 0.5000; neighbours 1 Zr at 2.06 Å, 1 Ce at 2.19 Å, 4 Eu at 3.01 Å
Volume 153.5 Å³ per formula unit, formation energy -3320 kJ/mol

### TiRuTe
Space group F-43m (No. 216), 12 atoms in the conventional cell
Cell: a = 6.076 Å
Ti ×4 at 0.7500 0.7500 0.2500; neighbours 4 Ru at 2.63 Å, 6 Te at 3.04 Å
Te ×4 at 0.2500 0.7500 0.2500; neighbours 4 Ru at 2.63 Å, 6 Ti at 3.04 Å
Ru ×4 at 0.0000 0.0000 0.0000; neighbours 4 Te at 2.63 Å, 4 Ti at 2.63 Å
Volume 56.1 Å³ per formula unit, formation energy -182 kJ/mol

### C5N4
Space group R3c (No. 161), 54 atoms in the conventional cell
Cell: a = 8.849 Å, c = 11.440 Å
C ×18 at 0.3110 0.4986 0.1236; neighbours 1 N at 1.15 Å, 1 C at 1.48 Å
C ×6 at 0.3333 0.6667 0.2961; neighbours 1 N at 1.15 Å, 1 C at 1.48 Å
C ×6 at 0.3333 0.6667 0.6664; neighbours 4 C at 1.48 Å
N ×18 at 0.2932 0.3673 0.0912; neighbours 1 C at 1.15 Å
N ×6 at 0.3333 0.6667 0.8967; neighbours 1 C at 1.15 Å
Volume 129.3 Å³ per formula unit, formation energy 610 kJ/mol

### BaSc2O4
Space group C2/c (No. 15), 84 atoms in the conventional cell
Cell: a = 9.810 Å, b = 5.776 Å, c = 20.492 Å, β = 90.22 °
Ba ×8 at 0.1652 0.1170 0.6386; neighbours 11 O at 2.65–3.45 Å
Ba ×4 at 0.5000 0.1170 0.7500; neighbours 12 O at 2.70–3.20 Å
Sc ×8 at 0.1642 0.1252 0.9464; neighbours 6 O at 2.08–2.19 Å
Sc ×8 at 0.4972 0.1235 0.5696; neighbours 6 O at 2.02–2.60 Å
Sc ×8 at 0.1683 0.1184 0.8050; neighbours 6 O at 2.01–2.21 Å
O ×8 at 0.3298 0.1577 0.8760; neighbours 3 Sc at 2.04–2.19 Å, 3 Ba at 2.67–3.14 Å
O ×4 at 0.5000 0.5837 0.7500; neighbours 2 Sc at 2.01 Å, 4 Ba at 2.70–3.08 Å
O ×4 at 0.5000 0.5000 0.0000; neighbours 4 Sc at 2.08–2.60 Å, 2 Ba at 3.33 Å
O ×8 at 0.7363 0.8778 0.7488; neighbours 2 Sc at 2.01 Å, 4 Ba at 2.70–2.99 Å
O ×8 at 0.5677 0.8456 0.8762; neighbours 3 Sc at 2.05–2.20 Å, 3 Ba at 2.65–3.09 Å